Diario del proyecto Aurora Kert Biodiversity

29 de marzo de 2021

March 29, 2021 - informal survey

Crystal structure (computed, ±0.7 kcal/mol per atom)

### PCl3O
Space group Pnma (No. 62), 20 atoms in the conventional cell
Cell: a = 9.005 Å, b = 9.184 Å, c = 5.686 Å
P ×4 at 0.6843 0.7500 0.6376
Cl ×8 at 0.8511 0.0787 0.3421
Cl ×4 at 0.5159 0.7500 0.4133
O ×4 at 0.8294 0.7500 0.5245
Volume 117.6 Å³ per formula unit, formation energy -145 kcal/mol


Crystal structures (±0.05 eV/atom)

### C6H20B2Cl5N3
Space group P3_121 (No. 152), 216 atoms in the conventional cell
Cell: a = 9.714 Å, c = 30.311 Å
B ×6 at 0.6353 0.2300 0.0625; neighbours 1 N at 1.55 Å, 1 B at 1.74 Å, 2 Cl at 1.88 Å
B ×6 at 0.5455 0.2579 0.1086; neighbours 1 N at 1.55 Å, 1 B at 1.74 Å, 2 Cl at 1.88–1.90 Å
H ×6 at 0.7910 0.6757 0.0611; neighbours 1 N at 1.03 Å
H ×6 at 0.9017 0.6768 0.1048; neighbours 1 N at 1.03 Å
H ×6 at 0.3739 0.2472 0.9896; neighbours 1 C at 1.09 Å
H ×6 at 0.3350 0.1527 0.0427; neighbours 1 C at 1.08 Å
H ×6 at 0.3531 0.0562 0.9947; neighbours 1 C at 1.10 Å
H ×6 at 0.5882 0.2425 0.9498; neighbours 1 C at 1.09 Å
H ×6 at 0.7705 0.3170 0.9805; neighbours 1 C at 1.08 Å
H ×6 at 0.6766 0.4329 0.9760; neighbours 1 C at 1.10 Å
H ×6 at 0.7214 0.1644 0.1913; neighbours 1 C at 1.09 Å
H ×6 at 0.8645 0.3400 0.1635; neighbours 1 C at 1.10 Å
H ×6 at 0.7508 0.1601 0.1330; neighbours 1 C at 1.08 Å
H ×6 at 0.5724 0.2654 0.2189; neighbours 1 C at 1.09 Å
H ×6 at 0.5029 0.3683 0.1848; neighbours 1 C at 1.08 Å
H ×6 at 0.7078 0.4599 0.1989; neighbours 1 C at 1.10 Å
H ×6 at 0.0230 0.8796 0.0259; neighbours 1 C at 1.09 Å
H ×6 at 0.0236 0.6996 0.0332; neighbours 1 C at 1.08 Å
H ×6 at 0.1378 0.8632 0.0697; neighbours 1 C at 1.09 Å
H ×6 at 0.9883 0.9520 0.1175; neighbours 1 C at 1.09 Å
H ×6 at 0.7798 0.8237 0.1236; neighbours 1 C at 1.09 Å
H ×6 at 0.8552 0.9380 0.0744; neighbours 1 C at 1.09 Å
C ×6 at 0.3953 0.1705 0.0113; neighbours 3 H at 1.08 Å, 1 N at 1.44 Å
C ×6 at 0.6562 0.3109 0.9784; neighbours 3 H at 1.08–1.10 Å, 1 N at 1.44 Å
C ×6 at 0.7490 0.2308 0.1604; neighbours 3 H at 1.08 Å, 1 N at 1.44 Å
C ×6 at 0.6003 0.3470 0.1913; neighbours 3 H at 1.08 Å, 1 N at 1.44 Å
C ×6 at 0.0300 0.8010 0.0501; neighbours 3 H at 1.08 Å, 1 N at 1.48 Å
C ×6 at 0.8779 0.8743 0.1003; neighbours 3 H at 1.09 Å, 1 N at 1.48 Å
N ×6 at 0.5645 0.2420 0.0177; neighbours 2 C at 1.44 Å, 1 B at 1.55 Å
N ×6 at 0.6340 0.2807 0.1530; neighbours 2 C at 1.44 Å, 1 B at 1.55 Å
N ×6 at 0.8916 0.7437 0.0798; neighbours 2 H at 1.03 Å, 2 C at 1.48 Å
Cl ×6 at 0.6129 0.0255 0.0581; neighbours 1 B at 1.89 Å
Cl ×6 at 0.8530 0.3822 0.0623; neighbours 1 B at 1.88 Å
Cl ×6 at 0.3441 0.0829 0.1236; neighbours 1 B at 1.90 Å
Cl ×6 at 0.5229 0.4368 0.0997; neighbours 1 B at 1.88 Å
Cl ×3 at 0.6723 0.6723 0.0000
Cl ×3 at 0.0000 0.6542 0.1667
Volume 412.9 Å³ per formula unit, formation energy -0.314 eV/atom

---

### Sr2CaMnO6
Space group Fm-3m (No. 225), 40 atoms in the conventional cell
Cell: a = 8.049 Å
Sr ×8 at 0.2500 0.7500 0.7500; neighbours 12 O at 2.85 Å
Ca ×4 at 0.5000 0.0000 0.5000; neighbours 6 O at 2.19 Å
Mn ×4 at 0.5000 0.0000 0.0000; neighbours 6 O at 1.83 Å
O ×24 at 0.7724 0.5000 0.0000; neighbours 1 Mn at 1.83 Å, 1 Ca at 2.19 Å, 4 Sr at 2.85 Å
Volume 130.4 Å³ per formula unit, formation energy -2.368 eV/atom
Same arrangement of atoms: Rb2CuSbBr6, Cs2HgSbCl6, HfTiSn2O6, Cs2NaScF6

---

### W2HO6
Space group Cm (No. 8), 18 atoms in the conventional cell
Cell: a = 9.331 Å, b = 5.394 Å, c = 5.432 Å, β = 125.02 °
H ×2 at 0.5029 0.0000 0.5085
W ×2 at 0.2644 0.0000 0.7947; neighbours 6 O at 1.78–2.08 Å

This week we've received our first extended period without nighttime negative temps. The days have been mixed ranging from highs of 8°C to a couple days at 18°C.
Today I had a chance to survey the biodiversity, mainly the insects, and although I couldn't catch them with my camera, I'd like to make a list for posterity and interest of what I saw.
Since the first resident of our bee hotel escaped his confinement last Wednesday, I began looking for BEES: I caught sight of a number of O. cornuta (or O. bicornis) of different sizes and colors checking and rechecking the few hyacinth and daffodil bulbs in bloom, and also noticed one that landed on our broccoli flowers and rocket flowers. There are plenty of chickweed(stellarium) around and a few violets, but not much more has bloomed yet for food. The orchard bees landed on our multicolor painted sign regularly to warm themselves in the sun. Some paler bees (possibly males, possibly another species) were chasing each other around some of the blooms. I also caught sight of a yellow and black wasp, medium sized, maybe a v. germanica or a polistes. We also had a short visit from a Bombus (lucorum group, probably)
Tiny ANTS on the newly planted apple,
For BUGS there were tiny black and orange lygus? bugs on the mustard, , and a european firebug making his way across the mulch.
BEETLES have appeared. Small black pastille shaped ones in the mulch that I've been trying to identify for years but are too fast for my camera. I followed a brown chafer with white speckles into the leaf mulch And a Harlequin Ladybug landed on my bike as I was leaving.
FLIES have been the only inhabitants for the last couple colder weeks, now in growing numbers especially around the compost: black flies, houseflies, blue-bottle flies. I also spotted some tiny black ones with wider heads than bodies. I caught site of a Marmelade Hoverfly near the herbs. Also, small numbers of those flies, similar to slow mosquitoes that swarm in small vortexes in the sun (midges?)
BIRDS are the usual: the blackbird pair, 3 great tits (2 more than usual), the pidgeons.
We had a large wolf spider last week, but I didn't check for others today.
For volunteer PLANTS, I couldn't identify so many at the young growth stage. Chickweed a-plenty, dead nettle, that dog violet, stinging nettle and the grass has grown a bunch. A surge of Bohemian Knotweed by the wall.

Publicado el 29 de marzo de 2021 a las 11:04 PM por ikomposzt ikomposzt | 0 comentarios | Deja un comentario

~~~
Crystal structures (computed, machine-learned potential, ±5 kJ/mol per atom)

### Re3Pt
Space group P-6m2 (No. 187), 4 atoms in the conventional cell
Cell: a = 2.762 Å, c = 8.853 Å
Re ×1 at 0.6667 0.3333 0.0000; neighbours 12 Re at 2.71–2.76 Å
Re ×2 at 0.3333 0.6667 0.7528; neighbours 9 Re at 2.71–2.76 Å, 3 Pt at 2.75 Å
Pt ×1 at 0.6667 0.3333 0.5000; neighbours 6 Re at 2.75 Å, 6 Pt at 2.76 Å
Volume 58.5 Å³ per formula unit, formation energy -22 kJ/mol

---

### Ta2RePt
Space group I4/mmm (No. 139), 8 atoms in the conventional cell
Cell: a = 4.200 Å, c = 7.340 Å
Ta ×4 at 0.0000 0.5000 0.2500; neighbours 4 Re at 2.79 Å, 4 Pt at 2.79 Å, 10 Ta at 2.97–4.20 Å
Re ×2 at 0.0000 0.0000 0.0000; neighbours 8 Ta at 2.79 Å, 4 Pt at 2.97 Å
Pt ×2 at 0.5000 0.5000 0.0000; neighbours 8 Ta at 2.79 Å, 4 Re at 2.97 Å
Volume 64.7 Å³ per formula unit, formation energy -139 kJ/mol

---

### Ti2RePt
Space group Fm-3m (No. 225), 16 atoms in the conventional cell
Cell: a = 6.221 Å
Ti ×8 at 0.7500 0.2500 0.7500; neighbours 4 Pt at 2.69 Å, 4 Re at 2.69 Å, 6 Ti at 3.11 Å
Re ×4 at 0.0000 0.0000 0.0000; neighbours 8 Ti at 2.69 Å, 6 Pt at 3.11 Å
Pt ×4 at 0.5000 0.5000 0.5000; neighbours 8 Ti at 2.69 Å, 6 Re at 3.11 Å
Volume 60.2 Å³ per formula unit, formation energy -240 kJ/mol

---

### Ti2RePt
Space group P4/mmm (No. 123), 4 atoms in the conventional cell
Cell: a = 3.156 Å, c = 6.080 Å
Ti ×2 at 0.5000 0.5000 0.2571; neighbours 4 Re at 2.68 Å, 4 Pt at 2.72 Å, 6 Ti at 2.95–3.16 Å
Re ×1 at 0.0000 0.0000 0.5000; neighbours 8 Ti at 2.68 Å, 2 Pt at 3.04 Å, 4 Re at 3.16 Å
Pt ×1 at 0.0000 0.0000 0.0000; neighbours 8 Ti at 2.72 Å, 2 Re at 3.04 Å, 4 Pt at 3.16 Å
Volume 60.5 Å³ per formula unit, formation energy -266 kJ/mol

---

### Zr2RePt
Space group P4/mmm (No. 123), 4 atoms in the conventional cell
Cell: a = 4.593 Å, c = 3.380 Å
Zr ×2 at 0.0000 0.5000 0.0000; neighbours 4 Pt at 2.85 Å, 4 Re at 2.85 Å, 6 Zr at 3.25–3.38 Å
Re ×1 at 0.0000 0.0000 0.5000; neighbours 8 Zr at 2.85 Å, 4 Pt at 3.25 Å, 2 Re at 3.38 Å
Pt ×1 at 0.5000 0.5000 0.5000; neighbours 8 Zr at 2.85 Å, 4 Re at 3.25 Å, 2 Pt at 3.38 Å
Volume 71.3 Å³ per formula unit, formation energy -237 kJ/mol

---

### Sc2RhPt
Space group Fm-3m (No. 225), 16 atoms in the conventional cell
Cell: a = 6.465 Å
Sc ×8 at 0.2500 0.7500 0.2500; neighbours 4 Rh at 2.80 Å, 4 Pt at 2.80 Å, 6 Sc at 3.23 Å
Pt ×4 at 0.0000 0.0000 0.0000; neighbours 8 Sc at 2.80 Å, 6 Rh at 3.23 Å
Rh ×4 at 0.5000 0.5000 0.5000; neighbours 8 Sc at 2.80 Å, 6 Pt at 3.23 Å
Volume 67.6 Å³ per formula unit, formation energy -429 kJ/mol

---

### Rh2Pt3Se10
Space group P-3m1 (No. 164), 15 atoms in the conventional cell
Cell: a = 3.685 Å, c = 25.071 Å
Pt ×2 at 0.0000 0.0000 0.2065; neighbours 6 Se at 2.50 Å
Pt ×1 at 0.0000 0.0000 0.0000; neighbours 6 Se at 2.50 Å
Rh ×2 at 0.0000 0.0000 0.5973; neighbours 6 Se at 2.47 Å
Se ×2 at 0.6667 0.3333 0.1545; neighbours 3 Pt at 2.50 Å
Se ×2 at 0.6667 0.3333 0.9479; neighbours 3 Pt at 2.50 Å
Se ×2 at 0.6667 0.3333 0.7413; neighbours 3 Pt at 2.50 Å
Se ×2 at 0.6667 0.3333 0.5465; neighbours 3 Rh at 2.48 Å
Se ×2 at 0.6667 0.3333 0.3530; neighbours 3 Rh at 2.47 Å
Volume 294.9 Å³ per formula unit, formation energy -576 kJ/mol

---

### Y2RhPt
Space group Fm-3m (No. 225), 16 atoms in the conventional cell
Cell: a = 6.853 Å
Y ×8 at 0.2500 0.7500 0.2500; neighbours 4 Rh at 2.97 Å, 4 Pt at 2.97 Å, 6 Y at 3.43 Å
Pt ×4 at 0.0000 0.0000 0.5000; neighbours 8 Y at 2.97 Å, 6 Rh at 3.43 Å
~~~

21 de noviembre de 2020

Welcome to the Aurora Climate Garden urban biodiversity parade!

In March 2019 we were given the opportunity to convert a gravel parking lot into a green space for future community events, work and access. During our first year we documented a diverse range of local flora and fauna here in the heart of the VIII. District of downtown Budapest. It was so exciting to find such biodiversity that we think it important to make our observations public. We hope this will increase interest in the natural world and raise awareness of what is surviving and thriving in our urban environment, both for local residents and the world at large. We'd also like to make this a public repository of the species spotted as we remediate a degraded landscape so we might track our progress in some way.

(numbers from a calculation from elsewhere)
~~~
Crystal structures (computed, ±3 kJ/mol per atom)

BaSrI4
Space group P2_1/c (No. 14), 24 atoms in the conventional cell
Cell: a = 8.778 Å, b = 12.803 Å, c = 10.461 Å, β = 117.69 °
Ba ×4 at 0.3698 0.0071 0.6828
Sr ×4 at 0.0767 0.3590 0.6519
I ×4 at 0.2585 0.9301 0.3349
I ×4 at 0.2496 0.4811 0.4638
I ×4 at 0.5461 0.7601 0.6905
I ×4 at 0.0007 0.8395 0.5678
Volume 260.2 Å³ per formula unit, formation energy -1156 kJ/mol

Ba2SrI6
Space group P2_1/c (No. 14), 18 atoms in the conventional cell
Cell: a = 7.676 Å, b = 9.004 Å, c = 13.389 Å, β = 123.70 °
Ba ×4 at 0.2906 0.8866 0.7487
Sr ×2 at 0.0000 0.5000 0.5000
I ×4 at 0.1406 0.9635 0.2708
I ×4 at 0.7766 0.6808 0.9404
I ×4 at 0.4116 0.6784 0.5646
Volume 384.9 Å³ per formula unit, formation energy -1757 kJ/mol

Ba2SrI6
Space group Ia-3 (No. 206), 72 atoms in the conventional cell
Cell: a = 14.888 Å
Ba ×16 at 0.3389 0.6611 0.1611
Sr ×8 at 0.5000 0.5000 0.5000
I ×48 at 0.8343 0.4336 0.3751
Volume 412.5 Å³ per formula unit, formation energy -1663 kJ/mol

BaSr2I6
Space group P2_1/c (No. 14), 36 atoms in the conventional cell
Cell: a = 8.485 Å, b = 7.889 Å, c = 24.035 Å, β = 90.26 °
Ba ×4 at 0.1648 0.4713 0.5916
Sr ×4 at 0.2508 0.0235 0.7515
Sr ×4 at 0.3477 0.5437 0.9094
I ×4 at 0.0476 0.7155 0.8110
I ×4 at 0.1420 0.2232 0.8600
I ×4 at 0.1004 0.7481 0.9854
I ×4 at 0.4045 0.2395 0.5090
I ×4 at 0.3605 0.8188 0.6440
I ×4 at 0.4650 0.3106 0.6843
Volume 402.2 Å³ per formula unit, formation energy -1711 kJ/mol

BaSrI4
Space group C2/m (No. 12), 24 atoms in the conventional cell
Cell: a = 13.710 Å, b = 10.260 Å, c = 10.165 Å, β = 128.71 °
Ba ×4 at 0.7601 0.0000 0.9444
Sr ×4 at 0.2500 0.2500 0.5000
I ×4 at 0.0902 0.0000 0.2481
I ×4 at 0.9390 0.5000 0.7103
I ×8 at 0.6762 0.2925 0.7434
Volume 278.9 Å³ per formula unit, formation energy -1148 kJ/mol

BaSrI4
Space group Pbcn (No. 60), 24 atoms in the conventional cell
Cell: a = 7.415 Å, b = 19.388 Å, c = 8.169 Å
Ba ×4 at 0.0000 0.1775 0.2500
Sr ×4 at 0.0000 0.4341 0.2500
I ×8 at 0.7486 0.3117 0.3973
I ×8 at 0.7485 0.0505 0.4263
Volume 293.6 Å³ per formula unit, formation energy -1143 kJ/mol

BaSrI4
Space group Pnma (No. 62), 24 atoms in the conventional cell
Cell: a = 10.119 Å, b = 10.974 Å, c = 10.962 Å
Ba ×4 at 0.7507 0.2500 0.2499
Sr ×4 at 0.5018 0.2500 0.7611
I ×8 at 0.4994 0.5450 0.7709
I ×4 at 0.7377 0.7500 0.4397
I ×4 at 0.7410 0.2500 0.5603
Volume 304.3 Å³ per formula unit, formation energy -1134 kJ/mol

BaSrI4
Space group R-3m (No. 166), 18 atoms in the conventional cell
Cell: a = 5.708 Å, c = 27.829 Å
Ba ×3 at 0.0000 0.0000 0.0000
Sr ×3 at 0.6667 0.3333 0.8333
I ×6 at 0.6667 0.3333 0.9554
I ×6 at 0.0000 0.0000 0.8720
Volume 261.8 Å³ per formula unit, formation energy -1157 kJ/mol
Same arrangement of atoms: TaVH4, CeSnO4, CePrO4, BaCaI4

* * *

Relaxed crystal structure (computed, ±0.03 eV/atom)

### Li2Ni4Si4O13
Space group P-1 (No. 2), 46 atoms in the conventional cell
Cell: a = 6.681 Å, b = 7.756 Å, c = 9.825 Å, α = 68.74 °, β = 80.53 °, γ = 77.76 °
Li ×2 at 0.7824 0.4965 0.8750
Li ×2 at 0.2708 0.9372 0.5651
Si ×2 at 0.2729 0.5716 0.8284
Si ×2 at 0.7312 0.8462 0.7167
Si ×2 at 0.3822 0.1479 0.7085
Si ×2 at 0.9312 0.1559 0.7066
Ni ×2 at 0.0866 0.1857 0.9916
Ni ×2 at 0.5736 0.1900 0.9871
Ni ×2 at 0.5820 0.5379 0.6213
Ni ×2 at 0.0847 0.5428 0.6184
O ×2 at 0.8691 0.1074 0.8810
O ×2 at 0.2110 0.7025 0.9308
O ×2 at 0.5082 0.4529 0.8464
O ×2 at 0.0956 0.4441 0.8423
O ×2 at 0.7140 0.7627 0.8924
O ×2 at 0.3880 0.0932 0.8827
O ×2 at 0.8662 0.3717 0.6056
~~~

If you've been to the garden and have a photo observation you'd like to include, simply sign up to iNaturalist and place mark it to within the garden grounds and it will automatically appear. Make sure the radius of your mark is less than 4 meters and none of it is outside the garden borders on the map.

2018 márciusában lehetőséget kaptunk arra, hogy átalakítsunk egy murvával felszórt parkolót zöld közösségi területté, amit együtt művelhetünk és ahol programokat, eseményeket tarthatunk. Az első évben a helyi növény-és állatvilág számos képviselőjét fedeztük fel itt a kertben, Budapest belvárosában, a VIII. kerület szívében. Olyan izgalmas volt látni ezt a biodiverzitást, hogy úgy éreztük, fontos közzétennünk a megfigyeléseinket. Abban reménykedünk, hogy ezáltal többen fognak érdeklődni a természet világa iránt, valamint szeretnénk felhívni a figyelmet arra, mit is jelent a túlélés és növekedés a városi környezetben, mind a helyi lakosoknak és a világ kutatóinak.

Mindemellett egy mindenki számára elérhető gyűjteményt szeretnénk itt létrehozni a kertben fellelhető fajokból, ami dokumentálja a romtalajt zöld oázissá alakító közösségi kert-projektünk haladását.

Ha jártál már nálunk a kertben és készítettél fényképeket amiket szívesen megosztanál, jelentkezz be az iNaturalist fiókodba és jelöld be a kertben, hol készült a kép, ami így automatikusan meg fog jelenni. Kérjük vigyázz, hogy a jelölési pont négy méternél kisebb kör legyen és a térképen ne lógjon ki a kert határain kívülre.'

Publicado el 21 de noviembre de 2020 a las 07:48 PM por ikomposzt ikomposzt | 0 comentarios | Deja un comentario
